
Senator Murray Discusses Keeping Capitol Safe for All Who Work and Come to Visit at Capitol Police Budget Hearing

***WATCH: Senator Murray speaks at hearing***

Washington, D.C. — Today—at a Senate Appropriations Legislative Branch subcommittee hearing on the fiscal year 2025 budget requests for the Sergeant at Arms (SAA) and Doorkeeper of the Senate and the United States Capitol Police (USCP)—U.S. Senator Patty Murray (D-WA), Chair of the Senate Appropriations Committee, noted the importance of the agencies in keeping lawmakers, staff, and visitors to our nation’s capitol safe. In opening comments, Senator Murray thanked the witnesses and their colleagues for their work, stating:

“This hearing is really important—because the Office of the Senate Sergeant at Arms and the Capitol police do work that is absolutely critical to every single one of us on this Committee. Sergeant Gibson, Chief Manger, I want to thank both of you and all of your teams for all that you do.

“Every member, every staffer, every visitor here in our nation’s capitol owes you a huge debt of gratitude for keeping this place running and keeping it safe.

<<<
Crystal structures (computed, ±0.05 eV per atom)

NiCuAl2
Space group Fm-3m (No. 225), 16 atoms in the conventional cell
Cell: a = 5.832 Å
Al ×8 at 0.2500 0.2500 0.7500; neighbours 4 Ni at 2.53 Å, 4 Cu at 2.53 Å, 6 Al at 2.92 Å
Cu ×4 at 0.5000 0.5000 0.0000; neighbours 8 Al at 2.53 Å, 6 Ni at 2.92 Å
Ni ×4 at 0.0000 0.0000 0.5000; neighbours 8 Al at 2.53 Å, 6 Cu at 2.92 Å
Volume 49.6 Å³ per formula unit, formation energy -1.77 eV per formula unit
Same arrangement of atoms: ScCo2Sn, YbCe2In, Tm2TcCu, FeRh2Ga

Cu3Ni4AlO12
Space group R3 (No. 146), 60 atoms in the conventional cell
Cell: a = 9.986 Å, c = 6.287 Å
Al ×3 at 0.3333 0.6667 0.8100; neighbours 6 O at 1.91–2.13 Å
Cu ×9 at 0.4942 0.9892 0.9943; neighbours 5 O at 1.83–2.45 Å
Ni ×3 at 0.0000 0.0000 0.5505; neighbours 6 O at 1.90–2.10 Å
Ni ×9 at 0.1652 0.3310 0.8252; neighbours 6 O at 1.82–1.98 Å
O ×9 at 0.1932 0.6913 0.9893; neighbours 1 Cu at 1.84 Å, 2 Ni at 1.89–2.10 Å, 1 Al at 1.91 Å
O ×9 at 0.8363 0.3152 0.9825; neighbours 2 Ni at 1.82–1.90 Å, 2 Cu at 1.83–2.45 Å
O ×9 at 0.2616 0.2161 0.8970; neighbours 1 Cu at 1.86 Å, 2 Ni at 1.88–1.96 Å
O ×9 at 0.1063 0.4796 0.7473; neighbours 1 Cu at 1.90 Å, 2 Ni at 1.91–1.98 Å, 1 Al at 2.13 Å
Volume 181.0 Å³ per formula unit, formation energy -20.18 eV per formula unit
Same arrangement of atoms: Co4Cu3AlO12

-----

# Relaxed crystal structures (computed, from a machine-learned potential, ±0.05 eV/atom)

### CaC2
Space group Pn-3m (No. 224), 12 atoms in the conventional cell, origin choice 2
Cell: a = 6.046 Å
Ca ×4 at 0.0000 0.0000 0.5000; neighbours 6 C at 2.47 Å, 12 Ca at 4.28 Å
C ×8 at 0.3417 0.1583 0.3417; neighbours 3 C at 1.57 Å, 3 Ca at 2.47 Å
Volume 55.3 Å³ per formula unit, formation energy 0.772 eV/atom

### W2TeS3
Space group P3m1 (No. 156), 12 atoms in the conventional cell
Cell: a = 3.233 Å, c = 33.926 Å
Te ×1 at 0.3333 0.6667 0.7149; neighbours 3 W at 2.68 Å, 6 Te at 3.23 Å
Te ×1 at 0.3333 0.6667 0.6017; neighbours 3 W at 2.68 Å, 6 Te at 3.23 Å
W ×1 at 0.3333 0.6667 0.1015; neighbours 6 S at 2.42 Å
W ×1 at 0.3333 0.6667 0.4614; neighbours 6 S at 2.42 Å
W ×1 at 0.6667 0.3333 0.2817; neighbours 6 S at 2.42 Å
W ×1 at 0.6667 0.3333 0.6584; neighbours 6 Te at 2.68 Å, 6 W at 3.23 Å
S ×1 at 0.3333 0.6667 0.3271; neighbours 3 W at 2.42 Å
S ×1 at 0.6667 0.3333 0.0560; neighbours 3 W at 2.42 Å
S ×1 at 0.6667 0.3333 0.4160; neighbours 3 W at 2.42 Å
S ×1 at 0.6667 0.3333 0.1469; neighbours 3 W at 2.42 Å
S ×1 at 0.6667 0.3333 0.5069; neighbours 3 W at 2.42 Å
S ×1 at 0.3333 0.6667 0.2362; neighbours 3 W at 2.42 Å
Volume 153.5 Å³ per formula unit, formation energy -0.620 eV/atom

### Pr3GePO9
Space group P2_1/c (No. 14), 56 atoms in the conventional cell
Cell: a = 7.000 Å, b = 12.395 Å, c = 9.714 Å, β = 116.35 °
Pr ×4 at 0.8630 0.3889 0.8767; neighbours 7 O at 2.33–2.57 Å
Pr ×4 at 0.1139 0.1293 0.8557; neighbours 8 O at 2.39–2.87 Å
Pr ×4 at 0.4636 0.3664 0.1306; neighbours 8 O at 2.41–2.62 Å
Ge ×4 at 0.6946 0.6036 0.2354; neighbours 4 O at 1.73–1.78 Å
P ×4 at 0.7243 0.3345 0.5259; neighbours 4 O at 1.53–1.56 Å
O ×4 at 0.3315 0.1758 0.1217; neighbours 1 Ge at 1.73 Å, 2 Pr at 2.42–2.52 Å
O ×4 at 0.5633 0.4251 0.9148; neighbours 1 Ge at 1.78 Å, 3 Pr at 2.33–2.62 Å
O ×4 at 0.1311 0.4224 0.1248; neighbours 4 Pr at 2.34–2.41 Å
O ×4 at 0.1844 0.3272 0.8647; neighbours 1 Ge at 1.77 Å, 3 Pr at 2.43–2.50 Å
O ×4 at 0.4988 0.3366 0.3932; neighbours 1 P at 1.53 Å, 2 Pr at 2.48–2.59 Å
>>>
(end of the data)

“So it’s important to me, the work you do and the sacrifices your team make, never go unacknowledged or get taken for granted.

“At every hour, whether it’s weekends, holidays—every single day—members of the Capitol police are here, making sure that we have security of the nation’s capitol. And we all probably walked by several of them as we came here.

“So I want both of you to know, that I think I speak for all of our colleagues, when I say we are incredibly grateful for the work you do. And I want to make sure we get you the resources that you need in the year ahead.

Senator Murray asked USCP Chief J. Thomas Manger: “Do you have sufficient personnel to support the Dignitary Protection Division and meet your operational mission without burning out your current protective agents?”

Chief Manger responded: “In a word? No. That was one of the priorities in the last couple of years—to ensure that we increase the staffing in our Dignitary Protection Division. The demand has increased, and, in fact, the model in which we provide protection needed to be enhanced as well for a number of reasons. I know that we have officers that work double shifts routinely. We have to stop that. It’s not healthy for the officers, and it’s not really a healthy way for us to schedule people, you know, knowing that people have to work the amount of overtime that some of these agents have to work. So you’ll see in the FY25 year budget requests for additional personnel, as you saw in FY 24. And I think that’s one of the priorities for us.”

Pasted in at this point: a table of results
=====
Relaxed crystal structures (computed, ±0.7 kcal/mol per atom)

### Ho2CN2O2
Space group P-3m1 (No. 164), 7 atoms in the conventional cell
Cell: a = 3.684 Å, c = 8.119 Å
Ho ×2 at 0.3333 0.6667 0.8221
C ×1 at 0.0000 0.0000 0.5000
N ×2 at 0.0000 0.0000 0.6513
O ×2 at 0.6667 0.3333 0.8969
Volume 95.4 Å³ per formula unit, formation energy -380 kcal/mol
Same arrangement of atoms: Er2CN2O2, Gd2CN2O2, Tm2CN2O2, Dy2CN2O2

### Na2PbP2O7
Space group P-1 (No. 2), 24 atoms in the conventional cell
Cell: a = 5.466 Å, b = 6.869 Å, c = 9.313 Å, α = 105.87 °, β = 96.70 °, γ = 108.67 °
Na ×2 at 0.3504 0.6310 0.7718
Na ×2 at 0.0913 0.2855 0.9932
P ×2 at 0.4781 0.8612 0.1592
P ×2 at 0.7494 0.3625 0.6402
Pb ×2 at 0.8632 0.8687 0.6268
O ×2 at 0.3417 0.6793 0.5283
O ×2 at 0.5030 0.2015 0.6849
O ×2 at 0.0133 0.6937 0.3161
O ×2 at 0.2346 0.0236 0.8409
O ×2 at 0.3246 0.0143 0.1763
O ×2 at 0.7825 0.5929 0.7384
O ×2 at 0.3330 0.6559 0.0253
Volume 155.3 Å³ per formula unit, formation energy -657 kcal/mol

### KTaP2O8
Space group C2/m (No. 12), 24 atoms in the conventional cell
Cell: a = 8.463 Å, b = 5.220 Å, c = 7.945 Å, β = 93.30 °
K ×2 at 0.5000 0.5000 0.5000
Ta ×2 at 0.0000 0.0000 0.0000
P ×4 at 0.1400 0.5000 0.7869
O ×4 at 0.1878 0.5000 0.6122
O ×8 at 0.0389 0.2627 0.8298
O ×4 at 0.2797 0.5000 0.9230
Volume 175.2 Å³ per formula unit, formation energy -756 kcal/mol


Relaxed crystal structures (±0.05 eV per atom)

BeLa3AlS7
Space group P6_3 (No. 173), 24 atoms in the conventional cell
Cell: a = 10.105 Å, c = 5.941 Å
La ×6; neighbours 8 S at 2.78–3.60 Å
Be ×2; neighbours 4 S at 2.08–2.12 Å
Al ×2; neighbours 6 S at 2.40–2.46 Å
S ×6; neighbours 2 Al at 2.40–2.46 Å, 4 La at 3.02–3.60 Å
S ×6; neighbours 1 Be at 2.12 Å, 3 La at 2.78–2.94 Å
S ×2; neighbours 1 Be at 2.08 Å, 3 La at 2.84 Å
Volume 262.7 Å³ per formula unit, formation energy -24.04 eV per formula unit

---

MgH16I2O8
Space group Cmce (No. 64), 108 atoms in the conventional cell
Cell: a = 8.469 Å, b = 15.850 Å, c = 9.669 Å
Mg ×4; neighbours 6 O at 2.03–2.07 Å
H ×8; neighbours 1 O at 0.97 Å
H ×8; neighbours 1 O at 0.97 Å
H ×16; neighbours 1 O at 0.97 Å
H ×16; neighbours 1 O at 0.97 Å
H ×16; neighbours 1 O at 0.97 Å
I ×8
O ×8; neighbours 2 H at 0.97 Å, 1 Mg at 2.04 Å
O ×8; neighbours 2 H at 0.97 Å
O ×8; neighbours 2 H at 0.97 Å, 1 Mg at 2.07 Å
O ×8; neighbours 2 H at 0.97 Å, 1 Mg at 2.03 Å
Volume 324.5 Å³ per formula unit, formation energy -32.13 eV per formula unit
=====

Senator Murray asked Sergeant at Arms and Doorkeeper of the Senate Karen H. Gibson about SAA’s request for additional support for the Senate Intern Resource Office—and asked about how implementation of the new Residential Security System Program to keep lawmakers safe is going thus far and whether it is sufficiently funded. Ms. Gibson replied it is going “well,” memorandums of understanding have been signed with 19 Senators, and funding has thus far been adequate but more could be needed if additional members participate.

